Is This The End of Farming?

For the best part of the past 30 years, people in Australia’s largest capital cities have been spending a large part of their waking hours talking about house prices.
If they’re one of the eleven million or so Australians who own at least one property (usually the one that they live in) – and especially if they’re one of the two million who now own two or more properties – then they’ll have been thrilled by the fact that property prices have risen by more than 400% over that interval. That’s four times as fast as consumer prices, and twice as fast as average weekly earnings have risen over the past 30 years.
Of course, if they haven’t been able to get their first foot on the property ownership ladder, they might have a different perspective. And there are more of them than there used to be. At the last census in 2016, the home ownership rate among people aged between 25 and 34 had fallen to its lowest level since the census of 1947; while the home ownership rate among people aged between 35 and 44 had fallen to just one percentage point above where it had been at the census of 1954. Almost certainly, when the results of the census which we completed last month are published some time next year, the home ownership rates among these age groups will have fallen even further. Even among 45 to 54 year-olds, the home ownership rate is likely to be down to where it was at the 1961 census.
There might even be some sympathy for the increased difficulties facing people in these age groups among their parents, especially those whose ‘downsizing’ or ‘sea-changing’ plans might have been frustrated by the fact that that their 20- or 30-something children are still living with them.
Until recently, people living outside the capital cities wouldn’t have been nearly as obsessed with talking about property prices. Over the 29 years to March last year, property prices in regional Australia had risen by ‘only’ 192% – more than the general price level, to be sure, but more or less in line with the increase in average earnings over that period.
But since then, property prices in regional Australia have been rising more rapidly than in the capital cities. Since March last year, they have risen by 23% across regional Australia as a whole, and by 27% in regional NSW, compared with 15% in the five largest capital cities. Again, this is good news if you already own one or more of those properties – but not so welcome if you don’t, but have been trying to do so.
Rent Rises
Next comes simulation data. The text continues afterwards.
+++
# Crystal structure (calculated, machine-learned potential, ±5 kJ/mol per atom)

### Sr14MnBi11
Space group I4_1/acd (No. 142), 208 atoms in the conventional cell, origin choice 2
Cell: a = 17.756 Å, c = 23.332 Å
Sr ×32 at 0.4774 0.6238 0.0017; neighbours 6 Bi at 3.34–3.98 Å, 1 Mn at 3.73 Å, 9 Sr at 4.00–4.72 Å
Sr ×16 at 0.8545 0.5000 0.2500; neighbours 6 Bi at 3.33–3.56 Å, 8 Sr at 3.88–4.14 Å
Sr ×32 at 0.3234 0.7080 0.5776; neighbours 6 Bi at 3.40–3.43 Å, 9 Sr at 3.83–4.75 Å
Sr ×32 at 0.6575 0.4288 0.5932; neighbours 6 Bi at 3.35–3.99 Å, 9 Sr at 3.83–4.75 Å, 1 Mn at 4.30 Å
Mn ×8 at 0.0000 0.7500 0.6250; neighbours 4 Bi at 2.87 Å, 8 Sr at 3.73–4.30 Å
Bi ×16 at 0.8645 0.6145 0.3750; neighbours 1 Bi at 3.40 Å, 8 Sr at 3.40–3.56 Å
Bi ×32 at 0.2766 0.1194 0.2969; neighbours 8 Sr at 3.33–3.99 Å
Bi ×32 at 0.6390 0.7452 0.4379; neighbours 1 Mn at 2.87 Å, 7 Sr at 3.34–3.98 Å
Bi ×8 at 0.5000 0.2500 0.3750; neighbours 2 Bi at 3.40 Å, 8 Sr at 3.41–3.67 Å
Volume 919.5 Å³ per formula unit, formation energy -2659 kJ/mol
Same arrangement of atoms: Sr14MnSb11

* * *

# RbMg14C polymorphs (calculated, machine-learned potential, ±2 kcal/mol)

a) P1, 384.0 Å³ per formula unit, relative energy 1.7 kcal/mol; a = 6.279 Å, b = 6.399 Å, c = 9.617 Å, α = 85.8 °, β = 86.0 °, γ = 87.0 °
   Rb: 16 Mg at 3.43–4.31 Å
   Mg: 8 to 11 Mg at 2.93–3.52 Å, 0 to 2 Rb at 3.43–4.31 Å, 0 to 1 C at 2.20–2.24 Å
   C: 6 Mg at 2.20–2.24 Å

b) P1, 379.2 Å³ per formula unit, relative energy 0.0 kcal/mol; a = 6.093 Å, b = 6.098 Å, c = 11.697 Å, α = 79.8 °, β = 87.6 °, γ = 62.6 °
   Rb: 14 Mg at 3.44–4.08 Å, 2 C at 3.53–3.55 Å
   Mg: 6 to 12 Mg at 2.98–3.46 Å, 0 to 1 C at 2.12–2.20 Å, 0 to 3 Rb at 3.44–4.08 Å
   C: 5 Mg at 2.12–2.20 Å, 2 Rb at 3.53–3.55 Å

* * *

## Relaxed crystal structures (calculated, ±0.03 eV per atom)

XeNbF11
Space group Pnma (No. 62), 52 atoms in the conventional cell
Cell: a = 16.774 Å, b = 8.203 Å, c = 5.559 Å
Nb ×4; neighbours 6 F at 1.85–1.95 Å
Xe ×4; neighbours 5 F at 1.82–1.85 Å
F ×4; neighbours 1 Xe at 1.82 Å
F ×8; neighbours 1 Xe at 1.85 Å
F ×8; neighbours 1 Nb at 1.89 Å
F ×4; neighbours 1 Nb at 1.93 Å
F ×4; neighbours 1 Nb at 1.85 Å
F ×4; neighbours 1 Nb at 1.86 Å
F ×4; neighbours 1 Nb at 1.95 Å
F ×8; neighbours 1 Xe at 1.85 Å
Volume 191.2 Å³ per formula unit, formation energy -22.80 eV per formula unit

NdF3
Space group P6_3cm (No. 185), 24 atoms in the conventional cell
Cell: a = 6.973 Å, c = 7.146 Å
Nd ×6; neighbours 11 F at 2.33–3.02 Å
F ×6; neighbours 4 Nd at 2.39–2.75 Å
F ×2; neighbours 3 Nd at 2.33 Å
F ×4; neighbours 3 Nd at 2.37 Å
F ×6; neighbours 4 Nd at 2.39–3.02 Å
Volume 50.1 Å³ per formula unit, formation energy -17.61 eV per formula unit
Same arrangement of atoms: LaF3, YH3, UF3

NdOF
Space group R-3m (No. 166), 18 atoms in the conventional cell
Cell: a = 3.926 Å, c = 19.562 Å
Nd ×6; neighbours 4 O at 2.35 Å, 4 F at 2.50 Å
O ×6; neighbours 4 Nd at 2.35 Å
F ×6; neighbours 4 Nd at 2.50 Å
Volume 43.5 Å³ per formula unit, formation energy -12.40 eV per formula unit
Same arrangement of atoms: ThNF, CeOF, TbOF, YOF

Nd3O2F5
Space group P1 (No. 1), 20 atoms in the conventional cell
Cell: a = 3.915 Å, b = 6.981 Å, c = 10.684 Å, α = 108.61 °, β = 100.34 °, γ = 90.01 °
Nd ×1; neighbours 3 O at 2.40–2.49 Å, 7 F at 2.46–2.62 Å
Nd ×1; neighbours 6 F at 2.32–2.47 Å, 2 O at 2.37 Å
Nd ×1; neighbours 4 O at 2.34–2.76 Å, 6 F at 2.45–2.79 Å
Nd ×1; neighbours 2 O at 2.28–2.32 Å, 7 F at 2.33–2.69 Å
Nd ×1; neighbours 4 O at 2.26–2.35 Å, 4 F at 2.59–2.81 Å
+++
Back to the text.
Something similar has been happening with rents, too. Since March last year, rents have risen by more than 13% across regional Australia as a whole (and by just under 13% in regional NSW) – compared with just 5% in the five largest capital cities.
Covid-19 has had a lot to do with this. People have been fleeing lockdown afflicted capital cities in favour of places where the risk of catching Covid-19 appears to be much smaller. The greater acceptance by employers of ‘working from home’ – and the greater enthusiasm for it among employees – has made it more feasible, as well as attractive, to live in regional cities or towns from which a daily commute wouldn’t be feasible.
Attesting to this, almost 14,000 more people moved to regional areas of New South Wales in the twelve months to March this year, than left. A similar movement is evident in regional Victoria.
While this represents a ‘vote of confidence’ in regional areas, on the part of a growing number of people who’ve decided to move to them from the capital cities (or who have decided to stay in regional areas rather than move to capital cities), it also creates a problem, at least in the short term.
That’s because the increased demand for housing which it represents is outstripping the available supply of housing in most regional areas. Over the past decade, only 26% of all new residential buildings approved by local governments across New South Wales were in regional areas, even though regional areas accounted for about 35% of New South Wales’ total population. That share has picked up to just over 30% in the past two years, but there is a large backlog of unmet housing demand to be overcome.
Many of the factors contributing to the rapid inflation of property prices are of national origin – including record low interest rates, a renewed eagerness to lend on the part of banks, very large grants to first home buyers, and the assurance that the tax preferences enjoyed by property investors will continue no matter what the outcome of the next election. There’s nothing that regional communities can do about any of those things – apart, perhaps, from supporting local candidates at state and federal elections who are prepared to question some of those policies and agitate for change.
The one thing that regional communities which are experiencing rapid house price inflation – to the detriment of those wanting to buy a home, or having to rent, in them – can do is to facilitate increases in the supply of housing commensurate with the growth in demand for housing. Which means, among other things, being pro-active about creating the infrastructure required to make new housing developments ‘livable’ – and councils avoiding being unduly bureaucratic or obstructive in considering proposals for new residential buildings.
So, over to you, local councils and community groups.
Saul Eslake
Independent Economist
Saul Eslake | Economist (